;(function() {
    'use strict';
    var Logger = (function() {
        // listeners[event_type][element] -> list of callbacks
        var listeners = {},
            sendRequest, has;

        sendRequest = function(data, options) {
            var request = $.ajaxWithPrefix ? $.ajaxWithPrefix : $.ajax;

            options = $.extend(true, {
                'url': '/event',
                'type': 'POST',
                'data': data,
                'async': true
            }, options);
            return request(options);

        has = function(object, propertyName) {
            return {}.hasOwnProperty.call(object, propertyName);

        return {
             * Emits an event.
            log: function(eventType, data, element, requestOptions) {
                var callbacks;

                if (!element) {
                    // null element in the listener dictionary means any element will do.
                    // null element in the Logger.log call means we don't know the element name.
                    element = null;
                // Check to see if we're listening for the event type.
                if (has(listeners, eventType)) {
                    if (has(listeners[eventType], element)) {
                        // Make the callbacks.
                        callbacks = listeners[eventType][element];
                        $.each(callbacks, function(index, callback) {
                            try {
                                callback(eventType, data, element);
                            } catch (err) {
                                    eventType: eventType,
                                    data: data,
                                    element: element,
                                    error: err
                // Regardless of whether any callbacks were made, log this event.
                return sendRequest({
                    'event_type': eventType,
                    'event': JSON.stringify(data),
                    'page': window.location.href
                }, requestOptions);

What follows is numbers from a calculation that someone left in the article.
**Isomers (calculated, isolated molecules, 298.15 K)**

C14H16N2O (±0.3 kcal/mol)

{"isomer": "C=C[C@@H](N/C=C\\COC)c1ccc(C#N)cc1", "relative_enthalpy_kcal_per_mol": 0.0}
{"isomer": "C=C[C@@H](N/C=C/COC)c1ccc(C#N)cc1", "relative_enthalpy_kcal_per_mol": 2.2}

C11H18O3 (±0.6 kcal/mol)

{"isomer": "CC(C)(C)[C@@H]1CCC(=O)[C@H](C(=O)O)C1", "relative_enthalpy_kcal_per_mol": 0.0}
{"isomer": "CC(=O)O[C@@H]1C[C@H](C(C)C)CCC1=O", "relative_enthalpy_kcal_per_mol": 6.6}

C7H9F2NO2 (±0.2 kcal/mol)

{"isomer": "CC[C@@H]1C(=O)NC(=O)[C@H]1C(F)F", "relative_enthalpy_kcal_per_mol": 0.0}
{"isomer": "CC[C@@H]1C(=O)NC(=O)[C@@H]1C(F)F", "relative_enthalpy_kcal_per_mol": 3.2}

C14H11NO3 (±0.8 kcal/mol)

{"isomer": "N#Cc1ccc([C@@H](O)C(=O)Cc2ccco2)cc1", "relative_enthalpy_kcal_per_mol": 0.0}
{"isomer": "O=[N+]([O-])c1ccc(/C=C/C=C/c2ccco2)cc1", "relative_enthalpy_kcal_per_mol": 67.7}

C8H7BrN2O2 (±0.2 kcal/mol)

{"isomer": "O=[N+]([O-])c1ccc(/C=N/CBr)cc1", "relative_enthalpy_kcal_per_mol": 0.0}
{"isomer": "O=[N+]([O-])c1ccc(/C=N\\CBr)cc1", "relative_enthalpy_kcal_per_mol": 5.4}

C7H15BrN2O (±0.5 kcal/mol)

{"isomer": "CC(C)(C)CNC(=O)NCBr", "relative_enthalpy_kcal_per_mol": 0.0}
{"isomer": "CC(C)(C)CNC(=O)[C@@H](N)Br", "relative_enthalpy_kcal_per_mol": 3.4}
{"isomer": "CC(C)(C)[C@@H](N)C(=O)NCBr", "relative_enthalpy_kcal_per_mol": 6.6}
{"isomer": "CC(=O)NC[C@@H](CN)CCBr", "relative_enthalpy_kcal_per_mol": 8.4}
{"isomer": "C[C@@H](N)N1CCC[C@@H](O)[C@H]1Br", "relative_enthalpy_kcal_per_mol": 16.1}
{"isomer": "CO[C@@H]1CCCC[C@]1(Br)NN", "relative_enthalpy_kcal_per_mol": 42.8}
{"isomer": "N[C@@H](NO)C1(Br)CCCCC1", "relative_enthalpy_kcal_per_mol": 47.2}
{"isomer": "ON[C@@H]1CCCCCN[C@H]1Br", "relative_enthalpy_kcal_per_mol": 59.5}

C6H7F3OS (±0.2 kcal/mol)

{"isomer": "C[S@@](=O)C1=C[C@@H](C(F)(F)F)C1", "relative_enthalpy_kcal_per_mol": 0.0}
{"isomer": "C[S@@](=O)C1=C[C@H](C(F)(F)F)C1", "relative_enthalpy_kcal_per_mol": 0.3}

C11H19NO (±0.2 kcal/mol)

{"isomer": "C1C[C@@H]2CCN[C@@H]3CCOC[C@@]23C1", "relative_enthalpy_kcal_per_mol": 0.0}
{"isomer": "C1C[C@@H]2CCN[C@H]3CCOC[C@@]23C1", "relative_enthalpy_kcal_per_mol": 1.7}
{"isomer": "C1C[C@@H]2CCN[C@@H]3CCOC[C@]23C1", "relative_enthalpy_kcal_per_mol": 2.0}
{"isomer": "C1C[C@@H]2CCN[C@H]3CCOC[C@]23C1", "relative_enthalpy_kcal_per_mol": 19.6}


# Electron affinities of radicals, computed (gas phase, 298.15 K, ±2 kJ/mol)

radical: anion; electron affinity (kJ/mol)
[NH]C(=O)C1CCCCN1: [NH-]C(=O)C1CCCCN1; 292
NC(=O)C1CCCC[N]1: NC(=O)C1CCCC[N-]1; 134
[NH]C1CCCC(C=O)N1: [NH-]C1CCCC(C=O)N1; 138
NC1CCCC(C=O)[N]1: NC1CCCC(C=O)[N-]1; 147
[NH]C1CCCC(F)N1: [NH-]C1CCCC(F)N1; 113
[NH]C1CCCC(N)N1: [NH-]C1CCCC(N)N1; 111
NC1CCCC(N)[N]1: NC1CCCC(N)[N-]1; 117
The article goes on here.

             * Adds a listener. If you want any element to trigger this listener,
             * do element = null
            listen: function(eventType, element, callback) {
                listeners[eventType] = listeners[eventType] || {};
                listeners[eventType][element] = listeners[eventType][element] || [];

-- numbers from a calculation --
'''
Acidities (calculated, gas phase, 298.15 K, ±2 kJ/mol):

**ONc1cccc(B(O)O)c1**

ion formed: atom, deprotonation enthalpy (kJ/mol)
[O-]B(O)c1cccc(NO)c1: O, 1462
O[N-]c1cccc(B(O)O)c1: N, 1501
[O-]Nc1cccc(B(O)O)c1: O, 1513

**CCc1nc(C(N)=O)cs1**

CCc1nc(C([NH-])=O)cs1: N, 1511

**CCc1cc(N)[nH]n1**

CCc1cc(N)[n-]n1: N, 1479
CCc1cc([NH-])[nH]n1: N, 1510

**NC(Cc1ccccc1)Cc1ccccc1**

[NH-]C(Cc1ccccc1)Cc1ccccc1: N, 1617

**CC(=O)OC=CN(C)CCc1ccccc1**

[CH2-]C(=O)OC=CN(C)CCc1ccccc1: C, 1518
'''
Back to the piece.

             * Binds `page_close` event.
            bind: function() {
                window.onunload = function() {
                        event_type: 'page_close',
                        event: '',
                        page: window.location.href
                    }, {type: 'GET', async: false});

    this.Logger = Logger;
    // log_event exists for compatibility reasons and will soon be deprecated.
    this.log_event = Logger.log;